Inflammation is a natural response created in the body to heal and defend itself. Chronic inflammation however is harmful. If inflammation last longer then a couple of weeks it is chronic. Sometimes chronic inflammation is internal and has little to no obvious symptoms. A little ache, constant throat clearing, creaky knees all the “I’m just getting older” things.
I’m just getting older does not have to be your motto, there are things you can do to decrease inflammation and increase your overall health.

Diet and Lifestyle are 2 things we have complete control over and just happen to be at the top of the list of things to help reduce inflammation. The natural alternatives to anti-inflammatory drugs have come a long way too. Metagenic, now stocked at Bamboo Chiro, have a great range of natural anti-inflammatory supplements to help reduce inflammation in the short term.
Below is a list of easy diet and lifestyle changes for you to consider.
-- numbers from a calculation --
<<<
# Relaxed crystal structures (computed, ±1.2 kcal/mol per atom)

### Lu9B5S21
Space group R3 (No. 146), 210 atoms in the conventional cell
Cell: a = 16.016 Å, c = 17.421 Å
Lu ×9 at 0.7963 0.8143 0.7394; neighbours 8 S at 2.59–3.58 Å
Lu ×9 at 0.8057 0.8378 0.3892; neighbours 8 S at 2.58–3.43 Å
Lu ×9 at 0.4588 0.1518 0.3872; neighbours 8 S at 2.62–3.26 Å
Lu ×9 at 0.5231 0.8344 0.5559; neighbours 8 S at 2.58–3.41 Å
Lu ×9 at 0.2077 0.1820 0.5535; neighbours 8 S at 2.64–3.26 Å
Lu ×9 at 0.2095 0.1784 0.2387; neighbours 7 S at 2.59–2.83 Å
B ×9 at 0.9995 0.6579 0.4201; neighbours 4 S at 1.93–1.96 Å
B ×9 at 0.3285 0.0060 0.5870; neighbours 4 S at 1.93 Å
B ×3 at 0.0000 0.0000 0.0225; neighbours 3 S at 1.82 Å
B ×3 at 0.0000 0.0000 0.6994; neighbours 3 S at 1.82 Å
B ×3 at 0.0000 0.0000 0.1984; neighbours 3 S at 1.82 Å
B ×3 at 0.0000 0.0000 0.5232; neighbours 3 S at 1.82 Å
S ×9 at 0.0120 0.6743 0.6418; neighbours 1 B at 1.95 Å, 3 Lu at 2.71–2.79 Å
S ×9 at 0.3257 0.0065 0.4754; neighbours 1 B at 1.95 Å, 3 Lu at 2.70–2.81 Å
S ×9 at 0.9784 0.8575 0.3760; neighbours 4 Lu at 2.58–3.26 Å
S ×9 at 0.6523 0.2137 0.3664; neighbours 1 B at 1.82 Å, 3 Lu at 2.72–2.77 Å
S ×9 at 0.9899 0.8817 0.7030; neighbours 1 B at 1.82 Å, 4 Lu at 2.79–3.41 Å
S ×9 at 0.3483 0.8062 0.5430; neighbours 4 Lu at 2.58–3.26 Å
S ×9 at 0.0147 0.1199 0.5335; neighbours 1 B at 1.82 Å, 3 Lu at 2.73–2.76 Å
S ×9 at 0.0158 0.1206 0.2024; neighbours 1 B at 1.82 Å, 4 Lu at 2.77–3.43 Å
S ×9 at 0.1052 0.7783 0.4617; neighbours 1 B at 1.96 Å, 4 Lu at 2.66–3.58 Å
S ×9 at 0.7595 0.1195 0.4644; neighbours 1 B at 1.94 Å, 3 Lu at 2.64–2.93 Å
S ×9 at 0.4445 0.4584 0.4648; neighbours 1 B at 1.93 Å, 3 Lu at 2.70–2.85 Å
S ×9 at 0.2261 0.8890 0.6318; neighbours 1 B at 1.93 Å, 3 Lu at 2.67–3.14 Å
S ×9 at 0.8890 0.2055 0.6304; neighbours 1 B at 1.94 Å, 3 Lu at 2.71–2.85 Å
S ×9 at 0.9086 0.2179 0.2960; neighbours 1 B at 1.94 Å, 3 Lu at 2.62–2.78 Å
Volume 645.0 Å³ per formula unit, formation energy -1345 kcal/mol

### MgB3
Space group I4/mmm (No. 139), 16 atoms in the conventional cell
Cell: a = 4.074 Å, c = 10.419 Å
Mg ×4 at 0.0000 0.0000 0.3433; neighbours 9 B at 2.28–2.74 Å, 5 Mg at 3.27–3.48 Å
B ×8 at 0.5000 0.7958 0.5000; neighbours 5 B at 1.66–1.77 Å, 4 Mg at 2.74 Å
B ×4 at 0.5000 0.5000 0.3751; neighbours 4 B at 1.77 Å, 1 Mg at 2.28 Å
Volume 43.2 Å³ per formula unit, formation energy 0 kcal/mol

### Mg14MnB
Space group P1 (No. 1), 16 atoms in the conventional cell
Cell: a = 5.955 Å, b = 6.516 Å, c = 9.068 Å, α = 86.34 °, β = 86.12 °, γ = 74.91 °
Mg ×1 at 0.1465 0.5338 0.3395; neighbours 12 Mg at 3.04–3.39 Å
Mg ×1 at 0.1441 0.0531 0.3510; neighbours 11 Mg at 2.98–3.40 Å
Mg ×1 at 0.6622 0.6010 0.8467; neighbours 1 B at 2.49 Å, 2 Mn at 2.79–3.28 Å, 8 Mg at 2.93–3.45 Å
Mg ×1 at 0.5758 0.6790 0.4194; neighbours 11 Mg at 3.06–3.52 Å
Mg ×1 at 0.8174 0.0868 0.8659; neighbours 1 B at 2.48 Å, 8 Mg at 2.88–3.52 Å, 1 Mn at 2.95 Å
Mg ×1 at 0.5955 0.1758 0.4005; neighbours 10 Mg at 3.06–3.27 Å
Mg ×1 at 0.3068 0.9867 0.7472; neighbours 1 B at 2.61 Å, 8 Mg at 2.96–3.52 Å, 1 Mn at 3.03 Å
Mg ×1 at 0.3585 0.7863 0.0979; neighbours 1 Mn at 2.78 Å, 10 Mg at 2.93–3.42 Å
Mg ×1 at 0.3607 0.4281 0.6673; neighbours 1 B at 2.48 Å, 1 Mn at 2.76 Å, 9 Mg at 2.97–3.50 Å
Mg ×1 at 0.3676 0.2727 0.0437; neighbours 1 B at 2.60 Å, 1 Mn at 2.82 Å, 11 Mg at 3.01–3.50 Å
Mg ×1 at 0.9227 0.8194 0.6017; neighbours 10 Mg at 2.99–3.33 Å, 1 Mn at 3.02 Å
Mg ×1 at 0.8201 0.8755 0.1544; neighbours 10 Mg at 2.88–3.37 Å, 1 Mn at 3.00 Å
>>>
Diet & Lifestyle are the obvious choice when it comes to reducing inflammation. Following the tips below on a daily basis can help to improve your quality of life through decreased inflammation and pain. Food is neither good nor bad, everything in moderation, but some foods are better than others when it comes to reducing inflammation
Foods to Reduce include:
• Sugar & Refined Carbohydrates: I’m not saying don’t eat carbohydrates, these are an important part of a healthy diet. What I am saying is choose carbohydrates wisely. Look for whole carbohydrates, nothing white or overly refined and nothing with added sugar.
• Vegetable Oils & Eliminate Trans Fats: Vegetable oils are found in a lot of processed foods and include everyday oils like canola oils, sunflower oils and seed oils to name a few. Vegetable oils eaten in excess can throw off the balance between Omega-6 & Omega-3 fatty acids which should be 1:1 ratio. Trans fats are a highly processed franken-food that turns a liquid oil into a solid. Foods like margarine and shortening are examples of trans fats and should not be consumed if you want to decrease inflammation.
• Alcohol: Technically not a food but you know what I mean! Alcohol in excess not only makes you wake up feeling like mould, that mould feeling is inflammation. Red wine in moderation, preferable with no preservatives of sulphates, is a better choice when the situation requires a little celebration.
Foods to Increase include:
• Whole, Nutrient Dense Foods: These foods include a balance of protein, healthy fats and unrefined carbohydrates. If its not in a packet or package its probably a whole food; if you can pick it yourself off a vine or tree, it’s a whole food; if it’s not been bleached to look white it’s a lot less refined and a lot better for you.
• Antioxidant Foods: Antioxidants work by reducing free radicles, a reactive compound in the body which in excess can lead to inflammation. These foods include pungent foods (garlic, onions, leeks etc), brightly coloured foods (carrots, pumpkin, herbs, capsicum, berries etc). Fresh vegetables and fruit is always the best choice.
• Healthy Fats: Avocado, Olives and Nuts are excellent examples of healthy fats that help keep the balance of Omega-6 and Omega-3.
Pasted in at this point: simulation data
____________
## Crystal structures (calculated, ±1.2 kcal/mol per atom)

### K3NaFeCl6
Space group C2/c (No. 15), 44 atoms in the conventional cell
Cell: a = 10.247 Å, b = 20.554 Å, c = 7.271 Å, β = 122.80 °
K ×8 at 0.2443 0.1651 0.5838; neighbours 6 Cl at 2.98–3.46 Å
K ×4 at 0.0000 0.2953 0.7500; neighbours 6 Cl at 2.96–3.44 Å
Na ×4 at 0.5000 0.0059 0.2500; neighbours 6 Cl at 2.65–2.87 Å
Fe ×4 at 0.0000 0.0000 0.0000; neighbours 4 Cl at 2.32–2.47 Å
Cl ×8 at 0.1242 0.2015 0.1222; neighbours 5 K at 2.98–3.44 Å
Cl ×8 at 0.9914 0.4052 0.4803; neighbours 2 Na at 2.65–2.69 Å, 3 K at 2.96–3.32 Å
Cl ×8 at 0.6803 0.4943 0.9012; neighbours 2 Fe at 2.32–2.47 Å, 1 Na at 2.87 Å, 1 K at 3.46 Å
Volume 321.8 Å³ per formula unit, formation energy -448 kcal/mol

### Li2CuTiO4
Space group P-1 (No. 2), 8 atoms in the conventional cell
Cell: a = 2.988 Å, b = 5.015 Å, c = 5.045 Å, α = 106.01 °, β = 94.73 °, γ = 91.83 °
Li ×1 at 0.0000 0.0000 0.0000; neighbours 6 O at 2.08–2.42 Å
Li ×1 at 0.5000 0.0000 0.5000; neighbours 6 O at 2.04–2.12 Å
Ti ×1 at 0.0000 0.5000 0.5000; neighbours 6 O at 1.91–2.03 Å
Cu ×1 at 0.5000 0.5000 0.0000; neighbours 6 O at 1.96–2.34 Å
O ×2 at 0.9590 0.7411 0.2668; neighbours 1 Ti at 1.91 Å, 2 Cu at 1.96–2.34 Å, 3 Li at 2.10–2.12 Å
O ×2 at 0.5326 0.7196 0.7254; neighbours 2 Ti at 1.98–2.03 Å, 1 Cu at 2.00 Å, 3 Li at 2.04–2.42 Å
Volume 72.3 Å³ per formula unit, formation energy -423 kcal/mol

### RbAg5S3
Space group P-62c (No. 190), 54 atoms in the conventional cell
Cell: a = 13.294 Å, c = 8.009 Å
Rb ×4 at 0.3333 0.6667 0.5007; neighbours 6 S at 3.25 Å
Rb ×2 at 0.0000 0.0000 0.5000; neighbours 6 S at 3.26 Å
Ag ×6 at 0.6330 0.6341 0.2500; neighbours 3 S at 2.50–2.67 Å
Ag ×6 at 0.0000 0.5339 0.5000; neighbours 2 S at 2.39 Å
Ag ×12 at 0.1831 0.8499 0.5005; neighbours 2 S at 2.38 Å
Ag ×6 at 0.2976 0.2939 0.7500; neighbours 3 S at 2.51–2.71 Å
S ×6 at 0.0829 0.2211 0.7500; neighbours 4 Ag at 2.38–2.67 Å, 2 Rb at 3.26 Å
S ×6 at 0.4169 0.5295 0.7500; neighbours 4 Ag at 2.39–2.71 Å, 2 Rb at 3.25 Å
S ×6 at 0.4436 0.2236 0.7500; neighbours 4 Ag at 2.39–2.60 Å, 2 Rb at 3.26 Å
Volume 204.3 Å³ per formula unit, formation energy -77 kcal/mol

### Zr5Ti5Pb6
Space group Amm2 (No. 38), 32 atoms in the conventional cell
Cell: a = 5.615 Å, b = 14.193 Å, c = 8.436 Å
Zr ×4 at 0.5000 0.6174 0.3830; neighbours 5 Pb at 2.91–3.13 Å, 5 Zr at 3.33–3.45 Å, 5 Ti at 3.49–3.58 Å
Zr ×2 at 0.0000 0.0000 0.7507; neighbours 5 Pb at 2.89–3.09 Å, 6 Zr at 3.45–3.47 Å, 4 Ti at 3.48 Å
Zr ×4 at 0.0000 0.3843 0.6126; neighbours 5 Pb at 2.90–3.12 Å, 4 Zr at 3.28–3.47 Å, 6 Ti at 3.47–3.65 Å
Ti ×8 at 0.2504 0.1685 0.5019; neighbours 3 Ti at 2.80–3.47 Å, 6 Pb at 2.89–2.93 Å, 5 Zr at 3.48–3.65 Å
Ti ×2 at 0.5000 0.0000 0.2545; neighbours 5 Pb at 2.80–3.05 Å, 6 Zr at 3.47–3.55 Å, 4 Ti at 3.47 Å
Pb ×2 at 0.5000 0.0000 0.5991; neighbours 5 Ti at 2.89–2.91 Å, 4 Zr at 2.92–3.09 Å, 2 Pb at 3.29 Å
Pb ×4 at 0.5000 0.8049 0.2020; neighbours 5 Ti at 2.80–2.93 Å, 4 Zr at 2.91–3.12 Å, 2 Pb at 3.27 Å
Pb ×2 at 0.0000 0.0000 0.3955; neighbours 3 Zr at 2.90–3.00 Å, 6 Ti at 2.92–3.05 Å, 2 Pb at 3.29 Å
Pb ×4 at 0.0000 0.2013 0.7986; neighbours 5 Zr at 2.89–3.13 Å, 4 Ti at 2.89–2.91 Å, 2 Pb at 3.27 Å
Volume 336.2 Å³ per formula unit, formation energy -127 kcal/mol

Mg2CrV3S8
Space group R-3m (No. 166), 42 atoms in the conventional cell
Cell: a = 7.164 Å, c = 17.810 Å
Mg ×6 at 0.0000 0.0000 0.6253; neighbours 4 S at 2.40 Å
V ×9 at 0.5000 0.0000 0.5000; neighbours 6 S at 2.44 Å
____________
-- end --
• Vitamin & Mineral Rich foods are a part of a healthy anti-inflammatory diet also. High fibre foods need to be included also.
A well known diet considered good for reducing inflammation is the Mediterranean Diet. It is high in whole foods and low in processed foods. It ticks all the boxes!
On the Lifestyle front:
• Regular Exercise: This is not always planned exercise, although that does help, just moving in the garden, completing household chores or taking the stairs is a big help. Exercise can be anything you enjoy from walking/running to weights or something more mindful like yoga.
• Reduce Stress: Yes I know exercise is a stress but its the good kind of stress. The kind of stress I’m talking about is the stress that leads to excess mental tension and it’s usually caused by a difficult situation. While it can be tough to eliminate this kind of stress, stepping away from it for a small amount of time can help to improve inflammation greatly.
• Sleep: This is an all important step as our bodies repair and recover while sleeping. If you are tech-minded there are a number of apps that can help you to improve your sleep (and reduce stress if we’re going there). If not try going to bed a little bit earlier each night until you have 8 hours in the bank.
In short, the easiest way to reduce inflammation is to look after yourself with a few, small, diet and lifestyle changes. While these changes require vigilance to continue daily, after a couple of weeks it starts to become more habitual. Also, it makes sense to list the things you want to change about your lifestyle and do one thing at a time rather than trying to change everything all at once. Enjoy the process of the changes you’re making and your body will thank you.